Why does pre workout make you poop Reddit

I have a physical job so I’m always tired when I get to the gym. I’ve been drinking pre workout lately and about 60% of the time I spend my first 20 minutes at the gym pooping and then I’m burning up the whole time. I take the smallest serving size. I don’t drink caffeine normally so maybe my body just isn’t used to it. What do y’all do to get energy to lift?

Using a throwaway bc this is such an embarrassing question but I recently just starting taking pre-workout (ghost sonic legend pre workout that some guy at the vitamin shop recommended). I've been taking it for about 3 weeks now, but only on my leg/butt days which is twice a week. And while, I think I feel more focused...other than that, I don't really feel any other benefits of it. But I do feel the downside that after taking preworkout, while I'm at the gym I feel the undeniable urge to shit. I tried searching up what the reason for this could have been, and many people say it's because of the caffeine in pre-workout...so in that case should I just take a caffeine-free preworkout to prevent the preworkout shits? I heard that you are supposed to take pre-workout 30mins before a workout, but I've started taking it an hour before, so that I can shit at home first before I go to the gym...but I wonder if that's the reason why I may not be feeling much of the benefits of preworkout because the it's already worn off by then?? I don't know. Is there an ideal timeframe of when to take preworkout before a workout? I almost want to throw the preworkout away all together, but my friend uses my preworkout too, and she doesn't have this problem, she says it makes her feel stronger. But so far all I get are the shits 😭😭😭

Hi, I got a strange issue. Every time I take a pre workout , 20 min later I gotta take a huge dump. This always seems to occur after I warm-up at the gym. So I have to break my routine and run to the bathroom and then come back out to see someone else at the squat rack. I could hold it for most exercises but not squats and deadlift. Is this an issue for anyone else.? I can't take one at home cause my bowels don't go full retard until I'm warmed up and into my workout.

So lately I've been trying to lose weight and get back in shape. I kinda inflated over the past few years after a few back injuries and I'm trying to get my body back to full fighting order.

I'm a 29 year old Male, 5ft 11inches Tall. At the start of my diet I was 252lbs, as of today I'm down to 244. I'm trying to get down to around 180 and I've been using a combination of calorie counting using myfitnesspal and going to the gym, and I have a fitbit coming in the mail.

Well today I decided to try using a pre-workout formula for the first time and follow up with protein powder after the workout.

Things seemed fine at first, I had a weird pin and needle feeling in my extremities (not a sleepy feeling but the exact opposite) and my body started to feel really bouncy. So I guess that's a good sign.

Anyways I went to my gym weight room and started doing various workouts. About 45 minutes in I started to feel kinda gassy. And then as I was on a bench facedown doing leg curls on one of the machines I felt another fart which ended up being a suprise shart. I ended up clenching and running/hobbling to the toilet as fast as possible where I had the runniest and most supercharged diarrhea of my life. Like it was literally shooting out my ass like a super soaker.

Is this normal when you start taking pre workout? Did I do something wrong? I'm trying to figure out if I'm sick, not used to the mix or if I chose the wrong stuff. (I bought Bodylogix if anyone needs to know.)

(calculated results from elsewhere)
____________
Crystal structures (calculated, ±0.03 eV/atom)

### Li5MnO3F
Space group P2_1/m (No. 11), 40 atoms in the conventional cell
Cell: a = 4.649 Å, b = 9.448 Å, c = 9.230 Å, β = 102.20 °
Li ×2 at 0.4730 0.7500 0.1060; neighbours 2 O at 1.91 Å, 2 F at 2.18 Å
Li ×2 at 0.9873 0.2500 0.6072; neighbours 2 O at 1.92 Å, 2 F at 2.06 Å
Li ×4 at 0.5053 0.9649 0.3799; neighbours 3 O at 1.91–1.94 Å, 1 F at 1.96 Å
Li ×4 at 0.9907 0.4698 0.8778; neighbours 3 O at 1.87–2.02 Å, 1 F at 1.96 Å
Li ×4 at 0.4955 0.0340 0.1208; neighbours 3 O at 1.88–1.93 Å, 1 F at 2.03 Å
Li ×4 at 0.9824 0.5355 0.6179; neighbours 3 O at 1.91–1.94 Å, 1 F at 2.00 Å
Mn ×2 at 0.5221 0.2500 0.3738; neighbours 4 O at 1.92–1.95 Å
Mn ×2 at 0.0411 0.7500 0.8603; neighbours 4 O at 2.04–2.13 Å
O ×4 at 0.2728 0.1050 0.2601; neighbours 4 Li at 1.91–2.02 Å, 2 Mn at 1.95–2.13 Å
O ×4 at 0.2530 0.5981 0.0007; neighbours 5 Li at 1.87–1.91 Å, 1 Mn at 2.04 Å
O ×4 at 0.7469 0.1066 0.4943; neighbours 5 Li at 1.91–1.94 Å, 1 Mn at 1.92 Å
F ×4 at 0.7626 0.8950 0.2529; neighbours 6 Li at 1.96–2.18 Å
Volume 99.1 Å³ per formula unit, formation energy −2.216 eV/atom

### Li5MnO3F
Space group Pnma (No. 62), 40 atoms in the conventional cell
Cell: a = 9.317 Å, b = 6.881 Å, c = 6.237 Å
Li ×8 at 0.6167 0.4255 0.5008; neighbours 3 O at 1.87–1.95 Å
Li ×8 at 0.6238 0.4587 0.0062; neighbours 1 F at 1.91 Å, 3 O at 1.94–2.24 Å
Li ×4 at 0.8903 0.2500 0.7435; neighbours 3 O at 1.88–1.97 Å, 1 F at 1.97 Å
Mn ×4 at 0.9011 0.2500 0.2555; neighbours 3 O at 1.96–1.99 Å, 1 F at 2.12 Å
O ×8 at 0.0022 0.5043 0.2455; neighbours 5 Li at 1.94–2.02 Å, 1 Mn at 1.99 Å
O ×4 at 0.7696 0.2500 0.5014; neighbours 5 Li at 1.87–2.24 Å, 1 Mn at 1.96 Å
F ×4 at 0.2578 0.2500 0.5094; neighbours 3 Li at 1.91–1.97 Å, 1 Mn at 2.12 Å
Volume 100.0 Å³ per formula unit, formation energy −2.182 eV/atom

### LiMn3O4F2
Space group P1 (No. 1), 10 atoms in the conventional cell
Cell: a = 4.983 Å, b = 5.092 Å, c = 5.101 Å, α = 70.63 °, β = 72.79 °, γ = 78.32 °
Li ×1 at 0.5624 0.7821 0.3539; neighbours 2 F at 1.76–2.10 Å, 3 O at 1.99–2.05 Å
Mn ×1 at 0.4885 0.1719 0.6848; neighbours 4 O at 1.92–1.97 Å, 2 F at 2.08–2.30 Å
Mn ×1 at 0.0450 0.2588 0.3491; neighbours 4 O at 1.79–1.87 Å, 1 F at 1.98 Å
Mn ×1 at 0.9798 0.6560 0.7219; neighbours 2 F at 2.03–2.18 Å, 4 O at 2.08–2.30 Å
O ×1 at 0.7592 0.4301 0.5909; neighbours 3 Mn at 1.87–2.11 Å, 1 Li at 2.05 Å
O ×1 at 0.2025 0.3189 0.9638; neighbours 3 Mn at 1.83–2.08 Å
O ×1 at 0.2412 0.9880 0.5803; neighbours 3 Mn at 1.82–2.14 Å, 1 Li at 2.01 Å
O ×1 at 0.7862 0.0326 0.4093; neighbours 3 Mn at 1.79–2.30 Å, 1 Li at 1.99 Å
F ×1 at 0.6585 0.8384 0.9792; neighbours 1 Li at 1.76 Å, 2 Mn at 2.03–2.08 Å
F ×1 at 0.2766 0.5232 0.3667; neighbours 3 Mn at 1.98–2.30 Å, 1 Li at 2.10 Å
Volume 115.8 Å³ per formula unit, formation energy −2.197 eV/atom


Li3Mn3O3F5
Space group Cm (No. 8), 28 atoms in the conventional cell
Cell: a = 10.592 Å, b = 5.710 Å, c = 5.941 Å, β = 122.69 °
Li ×2 at 0.8920 0.5000 0.6465; neighbours 4 F at 1.94–2.01 Å, 1 O at 2.04 Å
Li ×2 at 0.7396 0.0000 0.2513; neighbours 2 F at 1.89 Å, 2 O at 2.00–2.05 Å
Li ×2 at 0.5015 0.5000 0.9696; neighbours 3 F at 1.87–2.16 Å, 1 O at 1.94 Å
Mn ×2 at 0.8734 0.5000 0.1268; neighbours 4 F at 2.09–2.12 Å, 2 O at 2.11–2.13 Å
Mn ×4 at 0.6256 0.7584 0.6345; neighbours 3 O at 1.87–1.91 Å, 3 F at 2.02–2.22 Å, 1 Mn at 2.76 Å
O ×2 at 0.6393 0.5000 0.8497; neighbours 3 Mn at 1.91–2.11 Å, 1 Li at 1.94 Å
O ×2 at 0.6101 0.0000 0.4025; neighbours 3 Mn at 1.89–2.13 Å, 1 Li at 2.00 Å
____________

Almost every time without fail I have the most absolute massive Hershey squirt shits after having a pre-workout drink.

Any other day minus the pre-workout, everything is good. It's literally the only thing I've been able to determine is the problem. I normally have N.O. Xlpode or BSN Hyper FX.

Okay so I just bought some C4 Extreme pre workout and it makes me want to shit bad during my workouts (today is back day and I don't know if I will even attempt a deadlift because butt explosion) I'm just wondering if my body will get used to it (like drinking coffee when I started vs. now) or if i should sell it to a buddy and get something I can take better.

Do pre workout drinks make anyone else take a dump right after drinking it, or is it just me? from TooAfraidToAsk

I use Goku Gains Yummy Gummy Gasms & sometimes the cotton candy flavor and no joke, I’m running faster to the bathroom than on the treadmill. Anyone else go through this?

Whenever I take my preworkout, I get the shits super badly. Am I alone? Also, what kind of preworkout do you take?

P.S. Thank you r/fitness for welcoming me